+++
## Calculated isomers (isolated molecules, 298.15 K)

### C11H15F3O (±1 kJ/mol)

isomer	enthalpy above the lowest of these (kJ/mol)
C=C[C@@H](C[C@@H](C=C)C(=C)C)OC(F)(F)F	0
C=C[C@H](C[C@@H](C=C)C(=C)C)OC(F)(F)F	0

### C5H3F6NO3 (±3 kJ/mol)

isomer	enthalpy above the lowest of these (kJ/mol)
O=C(CC(F)(F)F)O/N=C\OC(F)(F)F	101
N#C[C@](O)(COC(F)(F)F)OC(F)(F)F	14
O=C(COC(F)(F)F)/N=C/OC(F)(F)F	0

### C11H13Cl2N (±1 kJ/mol)

isomer	enthalpy above the lowest of these (kJ/mol)
CN(/C=C\CCl)Cc1ccc(Cl)cc1	14
CN(/C=C/CCl)Cc1ccc(Cl)cc1	0

### C16H16N2 (±3 kJ/mol)

isomer	enthalpy above the lowest of these (kJ/mol)
c1ccc(/N=N/[C@H]2CCc3ccccc3C2)cc1	100
C1=C[C@H](c2ccncc2)[C@@H](c2ccncc2)CC1	64
N#Cc1ccc([C@H](CN)Cc2ccccc2)cc1	26
Cc1ccc(C[C@H](C#N)c2ccc(N)cc2)cc1	0

-----

Computed geometry (gas phase, Å, at the energy minimum)

43
C16H22FN3O
H -1.612 -4.777 -0.683
H -1.359 -2.495 -0.133
C -1.503 6.051 0.560
H -1.092 4.471 -2.480
C -0.200 1.280 -0.161
H 1.067 -2.428 -0.993
N 0.030 2.818 1.528
C -1.185 5.989 -0.929
C 1.892 -2.826 0.964
C -0.590 -4.396 -0.704
N 0.169 1.577 1.082
C -0.562 5.136 1.333
H -1.773 6.719 -1.485
H -2.538 5.740 0.720
O -0.363 -0.507 -1.722
H -1.014 1.899 -2.038
C -0.734 2.213 -1.041
H 0.731 -0.547 1.218
H 0.257 -6.305 -1.095
C 1.837 -5.142 -0.209
H 1.700 -2.446 1.970
C -0.474 3.762 0.727
H -0.133 6.240 -1.083
H 1.518 -4.745 1.862
H 2.797 -2.329 0.610
C -0.541 -3.154 0.160
H 0.045 -5.970 0.608
H 2.174 -4.605 -1.101
H -1.414 7.070 0.934
C -0.880 3.509 -0.593
C -1.466 4.590 -1.463
C 0.760 -2.360 0.052
H 2.420 -6.064 -0.171
H 0.443 5.566 1.338
C 2.129 -4.335 1.056
H -0.403 -4.063 -1.728
C -0.022 -0.145 -0.603
N 0.531 -0.952 0.317
F -0.767 -3.491 1.500
C 0.364 -5.527 -0.337
H -0.859 5.032 2.375
H -2.548 4.434 -1.511
H 3.168 -4.486 1.351
SMILES: O=C(N[C@H]1CCCCC[C@H]1F)c1cc2c(nn1)CCCC2

43
C16H22FN3O
C 1.003 0.772 -0.300
C 4.397 2.425 -0.292
H -4.508 -3.256 2.346
C -2.246 -1.542 1.749
H -1.482 -0.960 2.263
H -4.758 -2.191 0.290
H 2.762 4.084 -2.943
C -3.576 -3.740 2.037
N 0.262 1.629 -0.999
C 2.353 0.968 -0.039
F -2.324 -2.426 -1.864
C 2.112 2.979 -1.262
H -4.431 -4.785 0.381
H -3.302 -0.917 -0.997
N -0.973 -0.574 -0.135
H 4.500 2.764 0.743
H -3.173 -0.961 1.791
C -1.777 -1.701 0.298
H 4.979 1.506 -0.375
H 1.870 5.020 -1.766
H -4.546 -3.080 -1.200
H 2.892 0.228 0.536
C 0.315 -0.457 0.226
H -2.730 -4.453 0.171
H -2.480 -2.690 3.542
C -2.396 -2.879 2.470
H -1.133 -2.581 0.248
H 5.919 3.818 -0.901
C 2.635 4.251 -1.870
N 0.816 2.734 -1.477
C -4.042 -2.790 -0.278
H 4.380 5.509 -1.835
O 0.911 -1.262 0.929
C 3.963 4.682 -1.262
C -3.665 -4.025 0.539
C 2.945 2.111 -0.536
C -2.899 -1.892 -0.707
C 4.928 3.503 -1.228
H 5.036 3.097 -2.237
H -1.467 -3.437 2.329
H -1.348 0.158 -0.719
H -3.528 -4.686 2.580
H 3.804 5.045 -0.243
SMILES: O=C(N[C@H]1CCCCC[C@@H]1F)c1cc2c(nn1)CCCC2

41
C14H17N7O2S
H 2.474 -2.079 -1.050
H 3.417 -0.684 -2.746
C 1.348 -0.289 -0.754
N 0.067 -1.745 2.926
C 1.677 -0.101 -3.833
C 0.490 1.593 -2.280
C 0.106 0.424 -1.381
C 1.644 1.313 -3.246
N -2.242 1.915 1.669
C 1.107 0.110 1.624
N -0.831 0.895 -0.385
S -0.420 -0.566 5.084
C -3.274 -0.176 2.125
O 1.541 1.245 1.564
C 2.426 -1.099 -2.949
C -0.466 -1.958 4.101
N -3.625 1.736 3.499
H 2.188 -0.066 -4.796
H -0.401 1.880 -2.841
C -1.711 0.058 0.186
H 0.755 2.444 -1.646
H 0.886 -2.089 -1.802
H -4.505 -0.068 3.899
C 0.501 -0.446 2.884
H 2.589 -2.021 -3.509
H -3.429 -1.212 1.863
C -3.846 0.447 3.214
H 0.558 -1.615 0.718
N -2.834 2.452 2.722
O -1.913 -1.100 -0.156
H -0.885 -2.903 4.408
+++

Count the lines further up that hold "these".

4

For Year 2022-23

Title of the Best Practice: –

1. ‘Vidnyan Jagar : Awaken the Science’

To inculcate scientific temper among citizens and revels facts through science

Enhance interest in the science among students in order to retain quality human resource

  1. Objectives of the Practice
  • Development of scientific temper among students and citizens.
  • Organization of quiz, model, essay, poster competitions for school and college students.
  • To arrange scientific lectures slide shows etc. for society
  • To arrange exhibition of scientific experiments in which nearby school students avail laboratoryspace and college students who works as a volunteer can understand the basic concept throughexperiential learning.
  • To publish ‘scientific information bulletin.
  • Organization of DES-INSPIRE Camp for 11th standard students with main intention to expose them tothe excitement and methods of science, research and innovation in order to attract and retain themin the field of basic science.
  1. The Context

College is situated in the educationally backward area. Schools in the vicinity have lack laboratory and library facilities. Hence provide them laboratory material facilities and information of recent advances in the field of science

The Practice

In line with our institutional goals and objectives, college has published monthly E -info letter – ‘Eureka’ since September 2022 to till date. E -info letter – ‘Eureka’ is publishing in e format and is circulated through social media groups. All the published issues are available on College Website. All attempts are made to circulate and reach to each and every school and college students of our and nearby tahsils and district.

Des-Inspire Internship Camp is organized every year with due logistic and monitory support of Dapoli Education Society (DES) for students of 11th Science standard. The activity is based on theme of DST-INSPIRE (Innovation in Science Pursuit for Inspired Research) to attract and retain large number of students in basic science and to promote research in basic science. This year it is inaugurated by Dr. Mayuresh Prabhune Secretary, Center for Citizen Science. He delivered key note address on the topic ‘Introduction to Universe and Astronomy’. This camp includes12 lectures and 8 practical sessions of eminent educationalist & researchers. 136 Students of 11th science from junior colleges located in Dapoli, Khed and Mandangad tehsils are benefited by this activity. With this line science association conduct the programme o science day etc Along with these activities all the departments conduct various activities like exhibition of wild and medicinal plant,  plant  of the week , World Wildlife Day Photography Competition, biodiversity photography competition , World Science Day etc.





  1. Evidence of Success

Many positive feedbacks are received about Eureka and Des-Inspire Internship Camp. Different readers and students were replied after publication of each issue of Eureka and completion of

Inspire camp through message and comment curiously and positively.

Problems Encountered

For DES-INSPIRE camp, Dapoli Education Society provides finance but which is not meeting with the expenses incurred. All these activities required more man hours and which find difficult to invest by students and faculties.

These are sustained activities and hence every year there is search of new ideas for exhibition and new resource persons for INSPIRE in order to maintain novelty in the activities.

Resources Required

  • IT facility
  • Social media platforms
  • Space on college Web site
  • Intellectual resources from various authors
  • Well Learned Faculty Resource for INSPIRE, Logistic Support .But till date on overcoming problems and generating resources this activity is successfully and popularly organized every year.

Title of the Best Practice: –

2.Thanks to Nature: A Worship

To inculcate interest and awareness among citizens and students about environment and its conservation.

1.0 Objectives of the Practice

  • To inculcate environmental consciousness among students and citizens
  • Pollution free and environmental friendly campus.
  • To cultivate and propagate endemic and threatened plants
  • To conserve natural and energy resource.

2.0    The Context

Tremendous urbanization and civilization and its ever increasing rate is major global environmental threat, which not only pollute the environment but exploits the natural resources. Same trend of environmental detoration and exploitation of nature is observed in Dapoli and its vicinity. Dapoli is famous for its cool and pleasant atmosphere and beaches. Its environmental and ecological hotspots are conserved yet, but increasing urbanization, concept of second home destination starts the detoration of the nature, cutting of forests and creates disturbances in environment. Prevention is always better than cure. In line with this narrative we are inculcating the practice of in campus environment conservation and develop environment consciousness among the stake holders in order to protect the environment of Dapoli and stop the exploitation of natural resources and conserve, cultivate and propagate the endangered and threaten species.

  1. The Practice
  • Solar panels are available in College Campus to reduce the demand of energy and its utilization.
  • College develops rain water harvesting system. The harvested watercan also be utilized for groundwater recharge
  • Practice of celebrating No Vehicle Day
  • Compost pit is constructed in the campus in order to convert biodegradable solid waste into useful manure which is used as fertilizer for plants in the campus.
  • To keep college campus clean, dust bins are placed in the college campus.
  • To minimize the use of Paper, College adopts a policy of a paperless office.
  • Botanical garden has huge variety of endangered and rare plant species which protect the Flora.
  • Propagation and conservation of endemic, rare, endangered and threatened plants.
  • Celebration of various days and activities related to environment by Green care committee, Environmental science department and nature clubs.
  • Collection of E-waste. Green audit, environment audit and energy audit.
  • Annual practice of green audit, environment audit and energy audit.


  • Evidences of Success.

Cleanliness drive:

NSS and nature club conducted Cleanliness drive at beach and other places of dapoli

Reduction in energy requirement –College has solar panel to reduce the use of electricity and increase the use of non conventional energy sources.

Rain water harvesting:-  College constructed tanks for water conservation in college campus. In botanical garden trenches are prepared for the water and soil conservation. Rain water from the college roof is collected and it is allow percolating in the land to increase water table.

Waste management: –College conducted E-waste collection drive in which all e-waste is collected and hand over to agency for recycling.

Conservation of rare and endangered species: Flora and fauna are continuously protected in botanical garden and preserved the virgin forest in college campus. More than hundred endemic and critically endangered plants of Frerea indica are propagated and distributed to some colleges for conservation.

Green care committee has conducted different activities like Rain water harvesting through trenches in Botanical Garden and college campus, Poster Making Competition on Plastic pollution Awareness. Eco- friendly Ganesh Idol making Competition, biodiversity poster making competition.


Nature club committee conducted different activities like Paper bag making competition Seed ball making and sowing activity, Poster Competition, Exhibition of Paper Bags and Posters, Rakhi making Competition by using natural products.  

Environmental science and botany zoology and physics department also organized many activities related to plant conservation and maintenance of biodiversity. These activities are helpful for students, college, environment protection and sustainability.


   5.0 Problems Encountered

This year college conducted many activities. These activities required more human resource. Human resource is available in the form of college student’s but due to tight schedule of theory and practical it is diff cult to manage.

6.0 Resources Required

Enthusiastic Human Resource, Financial Resource, Incubation of innovative ideas

Logistic Support .But till date these activities are successfully organized every year by overcoming the problems and generating resources.


Supportive documents

Science association 2022 -2023

EVS Annual Report

Green Care Committee Report 22-23

International Earth Day Report

medicinal plant exhibition_compressed

Nature club Annual Report 2022-23

Paper Bag Making

Plantation , Cleanliness drive and Har Ghar Tiranga Report

Van Mahotsav

World Tiger Day

World Wildlife Day Photography competition report 2023

World Wildlife Day Report

Zero Emission Day

Cleanliness Day Report